Private Practice Professionals: Pay Yourself First!

Pay yourself first graphic

Part of my responsibility as a Financial Advisor is to observe and communicate what successful actions you as a private practice professional can do to ensure your financial future is certain and secure. The first step on your journey to obtain Financial Power is to Pay Yourself First!

(a table of results from elsewhere)
'''
Relaxed crystal structure (computed, from a machine-learned potential, ±1.2 kcal/mol per atom)

VH10N2S2O8
Space group P2_1 (No. 4), 46 atoms in the conventional cell
Cell: a = 5.868 Å, b = 7.317 Å, c = 9.468 Å, β = 102.52 °
V ×2 at 0.2444 0.0135 0.2469; neighbours 2 N at 1.84–1.96 Å, 4 O at 1.96–2.09 Å
H ×2 at 0.8782 0.9876 0.5823; neighbours 1 O at 0.97 Å
H ×2 at 0.2031 0.1342 0.5958; neighbours 1 O at 1.00 Å
H ×2 at 0.1835 0.5810 0.7496; neighbours 1 O at 0.97 Å
H ×2 at 0.6129 0.0254 0.9001; neighbours 1 O at 0.97 Å
H ×2 at 0.4681 0.8301 0.0940; neighbours 1 O at 0.97 Å
H ×2 at 0.0194 0.5853 0.2716; neighbours 1 O at 0.99 Å
H ×2 at 0.6180 0.8323 0.2520; neighbours 1 O at 0.98 Å
H ×2 at 0.7101 0.3548 0.1038; neighbours 1 O at 1.00 Å
H ×2 at 0.5308 0.9010 0.7661; neighbours 1 O at 0.98 Å
H ×2 at 0.0420 0.7447 0.6715; neighbours 1 O at 0.98 Å
S ×2 at 0.5255 0.1928 0.5190; neighbours 2 O at 1.51–1.65 Å, 1 N at 1.57 Å
S ×2 at 0.0189 0.3109 0.0047; neighbours 1 N at 1.54 Å, 2 O at 1.55–1.68 Å
N ×2 at 0.5747 0.6942 0.6491; neighbours 1 S at 1.57 Å, 1 V at 1.84 Å
N ×2 at 0.0519 0.8059 0.1620; neighbours 1 S at 1.54 Å, 1 V at 1.96 Å
O ×2 at 0.3298 0.8627 0.4384; neighbours 1 S at 1.51 Å, 1 V at 2.09 Å
O ×2 at 0.9829 0.4957 0.3414; neighbours 2 H at 0.97–0.99 Å
O ×2 at 0.2301 0.7510 0.9462; neighbours 1 H at 1.00 Å, 1 S at 1.68 Å
O ×2 at 0.4719 0.4109 0.8246; neighbours 2 H at 0.97 Å, 1 V at 2.07 Å
O ×2 at 0.8309 0.6404 0.9399; neighbours 1 S at 1.55 Å, 1 V at 1.96 Å
O ×2 at 0.4759 0.9882 0.8297; neighbours 2 H at 0.97 Å
O ×2 at 0.7082 0.7465 0.4198; neighbours 1 H at 1.00 Å, 1 S at 1.65 Å
O ×2 at 0.9574 0.1112 0.3213; neighbours 2 H at 0.97 Å, 1 V at 2.09 Å
Volume 198.4 Å³ per formula unit, formation energy -483 kcal/mol


# Ga–Se compounds (computed, machine-learned potential, ±0.03 eV per atom of the compound)

GaSe: Se per Ga 1.00; formation energy per Ga -1.42 eV; formation energy per Se -1.42 eV. Ga2Se3: Se per Ga 1.50; formation energy per Ga -1.86 eV; formation energy per Se -1.24 eV.

2 GaSe + Se -> Ga2Se3: -0.87 ± 0.19 eV, or -0.87 per Se

---

# Crystal structures (±3 kJ/mol per atom)

### TlGaSe2
Space group C2/c (No. 15), 64 atoms in the conventional cell
Cell: a = 10.706 Å, b = 10.708 Å, c = 15.559 Å, β = 100.69 °
Tl ×8 at 0.2206 0.5617 0.6195
Tl ×8 at 0.0514 0.7956 0.8906
Ga ×8 at 0.8997 0.1848 0.8377
Ga ×8 at 0.8524 0.4322 0.6589
Se ×8 at 0.7381 0.6930 0.2464
Se ×8 at 0.9482 0.3044 0.5632
Se ×4 at 0.0000 0.9558 0.2500
Se ×4 at 0.0000 0.4330 0.2500
Se ×8 at 0.2921 0.4327 0.4340
Volume 109.6 Å³ per formula unit, formation energy -252 kJ/mol

---

### GaV4Se8
Space group F-43m (No. 216), 52 atoms in the conventional cell
Cell: a = 10.094 Å
V ×16 at 0.1458 0.1458 0.1458
Ga ×4 at 0.2500 0.2500 0.7500
Se ×16 at 0.1131 0.8869 0.1131
Se ×16 at 0.1179 0.3821 0.1179
Volume 257.1 Å³ per formula unit, formation energy -1092 kJ/mol
Same arrangement of atoms: GaNb4S8

---

# Lowest-energy products of mixtures of solids, 0 K

Ga2Se3 + SiSe2: no products of lower energy found
HfS2 + Fe: no products of lower energy found
GdBr3 + RuBr3: no products of lower energy found
4 TaF5 + 5 Zr -> 4 Ta + 5 ZrF4   -1900 ± 60 kJ/mol
SrBr2 + LaBr3: no products of lower energy found
CeCl3 + Nb: no products of lower energy found
3 CdO + 2 Eu -> 3 Cd + Eu2O3   -897 ± 15 kJ/mol
PdS + BeS: no products of lower energy found
21 PtTe + 14 Al -> 12 PtAl + Al2Te3 + 9 PtTe2   -2479 ± 150 kJ/mol
ErF3 + Nd: no products of lower energy found
'''

You may ask yourself how to pay yourself in private practice first and this article will answer that question for you as a practice owner. Many a private practice owner has heard about “Profit First” and while we originally wrote this article before the wild popularity of that book this is a concept that we do agree with. A business owner needs to understand the below information to have an impact on your personal income and wealth.

Unrelated to the text above, calculated results:
Polymorphs of SrCeN2 (computed, ±0.6 kcal/mol)

A) Cc, 68.1 Å³ per formula unit, energy above the lowest 4.7 kcal/mol; a = 7.321 Å, b = 10.162 Å, c = 5.117 Å, β = 134.3 °
   Sr (0.617, 0.376, 0.991): 6 N at 2.58–2.83 Å
   Ce (0.108, 0.625, 0.483): 6 N at 2.26–2.90 Å
   N (0.659, 0.653, 0.033): 3 Ce at 2.28–2.90 Å, 3 Sr at 2.58–2.82 Å
   N (0.123, 0.403, 0.491): 3 Ce at 2.26–2.61 Å, 3 Sr at 2.60–2.83 Å

B) R-3m, 67.3 Å³ per formula unit, energy above the lowest 0.0 kcal/mol; a = 3.612 Å, c = 17.875 Å
   Sr (0.333, 0.667, 0.667): 6 N at 2.72 Å
   Ce (0.000, 0.000, 0.500): 6 N at 2.42 Å
   N (0.333, 0.667, 0.431): 3 Ce at 2.42 Å, 3 Sr at 2.72 Å

C) Ima2, 68.1 Å³ per formula unit, energy above the lowest 4.7 kcal/mol; a = 5.115 Å, b = 10.162 Å, c = 5.241 Å
   Sr (0.250, 0.124, 0.615): 6 N at 2.58–2.83 Å
   Ce (0.750, 0.375, 0.606): 6 N at 2.26–2.91 Å
   N (0.750, 0.347, 0.158): 3 Ce at 2.28–2.91 Å, 3 Sr at 2.58–2.82 Å
   N (0.250, 0.097, 0.122): 3 Ce at 2.26–2.57 Å, 3 Sr at 2.60–2.83 Å

D) Cm, 70.2 Å³ per formula unit, energy above the lowest 13.0 kcal/mol; a = 5.111 Å, b = 5.038 Å, c = 5.457 Å, β = 90.3 °
   Sr (0.006, 0.000, 0.022): 6 N at 2.58–2.82 Å
   Ce (0.516, 0.000, 0.551): 6 N at 2.03–3.43 Å
   N (0.974, 0.000, 0.505): 4 Ce at 2.35–2.78 Å, 2 Sr at 2.64–2.82 Å
   N (0.504, 0.000, 0.923): 2 Ce at 2.03–3.43 Å, 4 Sr at 2.58–2.62 Å

E) I4_1/amd, 67.7 Å³ per formula unit, energy above the lowest 4.8 kcal/mol; a = 5.161 Å, c = 10.169 Å; origin choice 2
   Sr (0.000, 0.250, 0.875): 6 N at 2.60–2.84 Å
   Ce (0.500, 0.250, 0.125): 6 N at 2.25–2.60 Å
   N (0.500, 0.750, 0.096): 3 Ce at 2.25–2.60 Å, 3 Sr at 2.60–2.84 Å

* * *

Lowest-energy products of mixtures of solids, 0 K

5 Ce2Te3 + 4 Ag2Te → 8 Ag + Ce10Te19
Formation energies (kJ/mol): Ce2Te3 -851.84; Ag2Te -32.95; Ag 0.00; Ce10Te19 -4472.22.
ΔE = 8×(0.00) + 1×(-4472.22) − 5×(-851.84) − 4×(-32.95) ≈ -81 ± 140 kJ/mol

AgCl + Ru: no products of lower energy found

3 MoO2 + 2 CoO → Co2Mo3O8
Formation energies (kJ/mol): MoO2 -588.0; CoO -232.4; Co2Mo3O8 -2304.7.
ΔE = 1×(-2304.7) − 3×(-588.0) − 2×(-232.4) ≈ -76 ± 20 kJ/mol

3 SnSe + PtSe2 → 2 SnSe2 + SnPtSe
Formation energies (kJ/mol): SnSe -95.6; PtSe2 -113.5; SnSe2 -125.4; SnPtSe -182.5.
ΔE = 2×(-125.4) + 1×(-182.5) − 3×(-95.6) − 1×(-113.5) ≈ -33 ± 30 kJ/mol

BeS + Eu → Be + EuS
Formation energies (kJ/mol): BeS -258; Eu 0; Be 0; EuS -478.
ΔE = 1×(0) + 1×(-478) − 1×(-258) − 1×(0) = -220 ± 10 kJ/mol

LaF3 + AsF5: no products of lower energy found

PmN + Nd: no products of lower energy found

LaBr3 + AgBr: no products of lower energy found

* * *

Polymorphs of Ce2Te3 (±0.8 kcal/mol)

1) Pnma, 162.3 Å³ per formula unit, relative energy 0.0 kcal/mol
   Ce: 7 Te at 3.18–3.25 Å, 10 Ce at 4.34–5.05 Å
   Ce: 8 Te at 3.24–3.69 Å, 8 Ce at 4.34–5.05 Å
   Te: 5 Ce at 3.18–3.29 Å
   Te: 5 Ce at 3.18–3.24 Å
   Te: 5 Ce at 3.18–3.69 Å

2) I-42d, 159.8 Å³ per formula unit, relative energy 1.4 kcal/mol
   Ce: 8 Te at 3.17–3.43 Å, 7 Ce at 4.35–4.53 Å
   Ce: 8 Te at 3.18–3.37 Å, 8 Ce at 4.37–4.53 Å
   Ce: 8 Te at 3.19–3.41 Å, 6 Ce at 4.35–4.48 Å
   Te: 6 Ce at 3.20–3.43 Å
   Te: 5 Ce at 3.17–3.37 Å
   Te: 5 Ce at 3.17–3.36 Å

* * *

Lowest-energy products of mixtures of solids, 0 K

Ce2Te3 + Hf: no products of lower energy found
CeS2 + Sb2S3: no products of lower energy found
Na2O + CO2 -> Na2CO3   -3.09 ± 0.1 eV

* * *

Ce2Te3 + Ti: no products of lower energy found
2 NiCl2 + Zr = 2 Ni + ZrCl4   -3.77 ± 0.14 eV
Er2S3 + Ag: no products of lower energy found
-- end --

The ability for you to be able to transfer a portion of your practice income each week and save it into some kind of Wealth Savings Plan is a staple of the Econologics Road Map ® Results-Based Financial Plan ® for Professionals. It is one of the most successful financial actions you can do to ensure the PROTECTION of the household and the business.

I have never met a private practice professional who has said to me that being able to retain the first 10% of the weekly collected gross income for the benefit of the owner is a bad thing. I know everyone aspires to do this. So why is it that 90% or more of professionals are unable to perform this most basic action?

~~~
Crystal structures (calculated, ±0.04 eV per atom)

### K2US2O12
Space group Pnma (No. 62), 68 atoms in the conventional cell
Cell: a = 13.703 Å, b = 11.415 Å, c = 7.359 Å
K ×8 at 0.5736 0.4977 0.2533; neighbours 9 O at 2.65–3.44 Å
U ×4 at 0.2472 0.2500 0.9512; neighbours 7 O at 1.78–2.76 Å
S ×8 at 0.3308 0.4783 0.2502; neighbours 4 O at 1.45–1.50 Å
O ×4 at 0.3744 0.2500 0.8980; neighbours 1 U at 1.79 Å, 2 K at 3.17 Å
O ×4 at 0.1191 0.2500 0.9939; neighbours 1 U at 1.78 Å, 2 K at 3.44 Å
O ×8 at 0.2405 0.4274 0.8029; neighbours 1 S at 1.50 Å, 1 U at 2.30 Å, 1 K at 2.72 Å
O ×8 at 0.2664 0.3797 0.1902; neighbours 1 S at 1.50 Å, 1 U at 2.31 Å, 1 K at 3.00 Å
O ×8 at 0.3909 0.5200 0.1013; neighbours 1 S at 1.45 Å, 2 K at 2.66–2.75 Å
O ×8 at 0.3882 0.4435 0.4061; neighbours 1 S at 1.45 Å, 2 K at 2.65–2.85 Å
O ×4 at 0.1906 0.2500 0.5916; neighbours 1 U at 2.76 Å
O ×4 at 0.5229 0.2500 0.1821; neighbours 2 K at 2.96 Å
Volume 287.8 Å³ per formula unit, formation energy -29.45 eV per formula unit

### K2US2O12
Space group Aea2 (No. 41), 136 atoms in the conventional cell
Cell: a = 10.718 Å, b = 16.650 Å, c = 12.033 Å
K ×8 at 0.2615 0.4031 0.9967; neighbours 9 O at 2.71–3.41 Å
K ×8 at 0.4212 0.6919 0.9982; neighbours 9 O at 2.65–3.39 Å
U ×8 at 0.2527 0.5544 0.7434; neighbours 7 O at 1.78–2.64 Å
S ×8 at 0.5646 0.6291 0.7165; neighbours 4 O at 1.45–1.51 Å
S ×8 at 0.4346 0.3714 0.2784; neighbours 4 O at 1.45–1.51 Å
O ×8 at 0.4304 0.6212 0.6824; neighbours 1 S at 1.50 Å, 1 U at 2.33 Å
O ×8 at 0.5674 0.3900 0.3099; neighbours 1 S at 1.51 Å, 1 U at 2.33 Å
O ×8 at 0.3185 0.5569 0.8791; neighbours 1 U at 1.78 Å, 2 K at 2.88–2.99 Å
O ×8 at 0.6849 0.4445 0.1083; neighbours 1 U at 1.78 Å, 2 K at 2.87–2.93 Å
O ×8 at 0.6212 0.1936 0.1525; neighbours 1 S at 1.45 Å, 2 K at 2.70–2.89 Å
O ×8 at 0.3902 0.8075 0.8497; neighbours 1 S at 1.45 Å, 2 K at 2.65–2.88 Å
O ×8 at 0.5742 0.6383 0.8358; neighbours 1 S at 1.45 Å, 2 K at 2.70 Å
O ×8 at 0.4256 0.3551 0.1605; neighbours 1 S at 1.45 Å, 2 K at 2.67–2.76 Å
O ×8 at 0.6266 0.5519 0.6817; neighbours 1 S at 1.51 Å, 1 U at 2.32 Å, 1 K at 2.76 Å
O ×8 at 0.3621 0.4458 0.3060; neighbours 1 S at 1.50 Å, 1 U at 2.31 Å, 1 K at 2.74 Å
O ×8 at 0.2171 0.7083 0.7839; neighbours 1 U at 2.64 Å, 1 K at 3.39 Å
O ×8 at 0.3562 0.2079 0.0162; neighbours 3 K at 2.92–3.41 Å
Volume 268.4 Å³ per formula unit, formation energy -29.14 eV per formula unit

### K5VU4S4O33
Space group P4/n (No. 85), 94 atoms in the conventional cell, origin choice 2
Cell: a = 14.955 Å, c = 6.794 Å
K ×8 at 0.1256 0.0636 0.3830; neighbours 9 O at 2.68–3.38 Å
K ×2 at 0.2500 0.7500 0.0000; neighbours 12 O at 2.95–3.14 Å
U ×8 at 0.9413 0.8162 0.1219; neighbours 7 O at 1.78–2.41 Å
V ×2 at 0.7500 0.7500 0.3168; neighbours 5 O at 1.60–1.87 Å
S ×8 at 0.4513 0.8928 0.1230; neighbours 4 O at 1.44–1.49 Å
O ×8 at 0.4436 0.7946 0.1504; neighbours 1 S at 1.48 Å, 1 U at 2.40 Å, 1 K at 3.14 Å
O ×8 at 0.9126 0.7865 0.8736; neighbours 1 U at 1.80 Å, 2 K at 2.90–2.99 Å
O ×8 at 0.2101 0.8906 0.2909; neighbours 2 K at 2.95 Å
O ×8 at 0.9770 0.8454 0.3642; neighbours 1 U at 1.78 Å, 1 K at 2.68 Å
O ×8 at 0.3743 0.9185 0.9979; neighbours 1 S at 1.48 Å, 1 U at 2.41 Å, 1 K at 3.13 Å
O ×8 at 0.5347 0.9101 0.0092; neighbours 1 S at 1.49 Å, 1 U at 2.40 Å, 1 K at 2.75 Å
O ×8 at 0.8579 0.6994 0.2352; neighbours 1 V at 1.87 Å, 2 U at 2.28–2.33 Å, 1 K at 3.05 Å
O ×8 at 0.4520 0.9388 0.3093; neighbours 1 S at 1.44 Å, 2 K at 2.84 Å
O ×2 at 0.7500 0.7500 0.5528; neighbours 1 V at 1.60 Å, 4 K at 3.38 Å
~~~
-- end --

Here are the most common examples of standard excuses I hear from small business owners:

  • Too much overhead business expense.
  • Not enough profit margin in our industry to allow for it.
  • Accountant said it could red flag for an audit (fire that guy by the way).
  • I have too much debt and bills to pay back.
  • Payroll is too high for me to do it.
  • Insurance companies pay us too slow and reimbursements are declining.
  • Economy is bad and I don’t have enough patients coming in.
  • And on… and on… and on… and on!

Does this strike a chord? Care to know the REAL reason why you don’t do it? Simple. It’s your current viewpoint. You are not treating the transfer of 10% of your weekly collected gross income as a required expense for the operation of your business. Yes, I said REQUIRED. So shift that viewpoint. Almost all professionals I work with make enough in their business to cover basic expenses: payroll, rent, taxes, materials, etc. Very few of private practice professionals are so insolvent where the business doesn’t cover at least these basic expenses. Until you see this as a REQUIRED expense which needs to be paid each week, it will never consistently stay in.

I can tell you the reason why some have been able to CONSISTENTLY reach the goal of taking their 10% of weekly gross income: They set up a weekly automatic payment which they gradiently increase each month and they make it part of the operating expenses of the business and therefore make it the responsibility of the business to cover this expense each and every week.

95% of those who THEMSELVES tried to go in each week and pay this 10% eventually stopped this payment. The point is that MANY (not all) of you will not be able to consistently go in and physically transfer this 10% of the weekly gross income. You see the books, you know what bills are coming up, and you will have some reason why you can’t do it. I KNOW, because I have seen it over 200 times. YOU MUST SET THIS UP AS AN AUTOMATIC DRAFT EACH WEEK WHICH YOU FORGET ABOUT AND MAKE IT THE RESPONSIBILITY OF THE BUSINESS TO COVER THE EXPENSE.

As a small business owner in private practice, it’s absolutely vital that even as you pay yourself first, you make sure your business structure is set up correctly. The reason for this is that you must protect yourself from various downsides. So whether you set up as a sole proprietorship, s corp, LLC or whatever your attorney recommends, we do recommend setting up profit distributions or salary that goes to you before anything else. This money should be considered sacred. Just as if you never considered not making payroll, so should you ensure that you never fail to pay yourself first.